To do.
One line below contains "0.4706 0.5998". Quote it in full.

Input.
'''
# Crystal structures (computed, ±1.2 kcal/mol per atom)

BaSrPbMn2Al9O20
Space group P1 (No. 1), 34 atoms in the conventional cell
Cell: a = 4.949 Å, b = 9.528 Å, c = 9.638 Å, α = 99.88 °, β = 104.52 °, γ = 104.85 °
Ba ×1 at 0.0010 0.9948 0.9989; neighbours 11 O at 2.63–3.55 Å
Sr ×1 at 0.0049 0.2848 0.7270; neighbours 8 O at 2.46–3.21 Å
Mn ×1 at 0.4932 0.4979 0.4954; neighbours 6 O at 1.86–1.93 Å
Mn ×1 at 0.1402 0.6368 0.6336; neighbours 6 O at 1.92–2.22 Å
Al ×1 at 0.6195 0.9920 0.2873; neighbours 4 O at 1.73–1.79 Å
Al ×1 at 0.3580 0.7137 0.0160; neighbours 4 O at 1.73–1.76 Å
Al ×1 at 0.3772 0.0149 0.7137; neighbours 4 O at 1.73–1.79 Å
Al ×1 at 0.6577 0.2843 0.9912; neighbours 4 O at 1.74–1.79 Å
Al ×1 at 0.2501 0.1521 0.4282; neighbours 4 O at 1.73–1.79 Å
Al ×1 at 0.6896 0.5729 0.8510; neighbours 4 O at 1.73–1.79 Å
Al ×1 at 0.7465 0.8551 0.5735; neighbours 4 O at 1.74–1.78 Å
Al ×1 at 0.3247 0.4227 0.1548; neighbours 4 O at 1.75–1.79 Å
Al ×1 at 0.8554 0.3617 0.3609; neighbours 6 O at 1.88–2.02 Å
Pb ×1 at 0.9538 0.7206 0.2779; neighbours 5 O at 2.33–2.81 Å
O ×1 at 0.2617 0.1268 0.6030; neighbours 2 Al at 1.73 Å, 1 Sr at 2.54 Å
O ×1 at 0.5569 0.3949 0.8748; neighbours 2 Al at 1.73 Å, 2 Sr at 2.58–3.21 Å
O ×1 at 0.7408 0.8787 0.3981; neighbours 2 Al at 1.74–1.75 Å, 1 Pb at 2.36 Å
O ×1 at 0.4706 0.5998 0.1283; neighbours 2 Al at 1.75 Å, 1 Pb at 2.33 Å
O ×1 at 0.4497 0.6922 0.5482; neighbours 1 Al at 1.77 Å, 2 Mn at 1.92 Å
O ×1 at 0.1958 0.4434 0.3101; neighbours 2 Al at 1.77–1.89 Å, 1 Mn at 1.90 Å
O ×1 at 0.5558 0.3101 0.4516; neighbours 2 Al at 1.78–1.91 Å, 1 Mn at 1.89 Å, 1 Sr at 3.09 Å
O ×1 at 0.7915 0.5476 0.6851; neighbours 1 Al at 1.79 Å, 2 Mn at 1.93 Å, 1 Sr at 3.01 Å
O ×1 at 0.7140 0.0008 0.6978; neighbours 2 Al at 1.74 Å, 1 Sr at 2.65 Å, 1 Ba at 2.91 Å
O ×1 at 0.0256 0.2989 0.0074; neighbours 2 Al at 1.75 Å, 1 Sr at 2.66 Å, 1 Ba at 2.85 Å
O ×1 at 0.2864 0.0128 0.2978; neighbours 2 Al at 1.74 Å, 1 Pb at 2.79 Å, 1 Ba at 2.83 Å
O ×1 at 0.9925 0.7005 0.9899; neighbours 2 Al at 1.73 Å, 1 Ba at 2.78 Å, 1 Pb at 2.81 Å
O ×1 at 0.0948 0.8375 0.6612; neighbours 2 Al at 1.78 Å, 1 Mn at 1.96 Å, 1 Ba at 3.54 Å
O ×1 at 0.6003 0.3306 0.1671; neighbours 3 Al at 1.79–1.90 Å, 1 Ba at 3.55 Å
O ×1 at 0.8996 0.1701 0.3430; neighbours 3 Al at 1.79–1.88 Å
O ×1 at 0.4183 0.6620 0.8447; neighbours 2 Al at 1.76 Å, 1 Mn at 2.09 Å, 1 Ba at 3.48 Å
O ×1 at 0.7950 0.5553 0.4148; neighbours 2 Mn at 1.86–2.22 Å, 1 Al at 1.95 Å, 1 Pb at 2.33 Å
O ×1 at 0.1646 0.4358 0.5616; neighbours 2 Mn at 1.89–1.97 Å, 1 Al at 2.02 Å, 1 Sr at 2.46 Å
O ×1 at 0.4431 0.1001 0.8986; neighbours 2 Al at 1.74 Å, 2 Ba at 2.64–3.16 Å
O ×1 at 0.5713 0.8980 0.1076; neighbours 2 Al at 1.73 Å, 2 Ba at 2.63–3.18 Å
Volume 411.5 Å³ per formula unit, formation energy -2431 kcal/mol

---

Mg4Si7
Space group Cm (No. 8), 44 atoms in the conventional cell
Cell: a = 25.604 Å, b = 3.594 Å, c = 8.837 Å, β = 96.74 °
Mg ×2 at 0.9005 0.5000 0.8501; neighbours 5 Si at 2.84–2.95 Å, 1 Mg at 3.47 Å
Mg ×2 at 0.6607 0.5000 0.3222; neighbours 3 Si at 2.86–2.87 Å, 6 Mg at 3.15–3.30 Å
Mg ×2 at 0.5683 0.0000 0.1698; neighbours 6 Si at 2.65–2.86 Å, 2 Mg at 3.15 Å
Mg ×2 at 0.7182 0.0000 0.6056; neighbours 4 Si at 2.74–2.76 Å, 5 Mg at 3.00–3.29 Å
Mg ×2 at 0.8061 0.5000 0.5339; neighbours 7 Si at 2.72–2.92 Å, 3 Mg at 3.00–3.47 Å
Mg ×2 at 0.9945 0.0000 0.6412; neighbours 6 Si at 2.70–2.87 Å, 2 Mg at 3.29 Å
Mg ×2 at 0.6013 0.0000 0.6247; neighbours 5 Si at 2.77–2.85 Å, 3 Mg at 3.02–3.29 Å
'''

Result.
O ×1 at 0.4706 0.5998 0.1283; neighbours 2 Al at 1.75 Å, 1 Pb at 2.33 Å